**Data**
<<<
Calculated electron affinities of radicals (gas phase, 298.15 K, ±0.6 kcal/mol):

radical,anion,electron affinity (kcal/mol)
O=C(CC1C[N]NC1)C1(CO)CCCS1,O=C(CC1C[N-]NC1)C1(CO)CCCS1,8.4
CC(C)[CH]C(=O)Nc1cccc(S)c1,CC(C)[CH-]C(=O)Nc1cccc(S)c1,45.3
[CH2]C(=O)OCOC(=O)c1cccc(C(=O)O)c1,[CH2-]C(=O)OCOC(=O)c1cccc(C(=O)O)c1,52.8
O=C([CH]C1CNNC1)C1(CO)CCCS1,O=C([CH-]C1CNNC1)C1(CO)CCCS1,56.4
[S]CC=Cc1cccc(Cl)c1,[S-]CC=Cc1cccc(Cl)c1,56.5
CC(C)CC(=O)Nc1cccc([S])c1,CC(C)CC(=O)Nc1cccc([S-])c1,58.2
[O]CC1(C(=O)CC2CNNC2)CCCS1,O=C(CC1CNNC1)C1(C[O-])CCCS1,65.1
CC(C)CC(=O)[N]c1cccc(S)c1,CC(C)CC(=O)[N-]c1cccc(S)c1,67.0
[NH]C(=O)c1cc([N+](=O)[O-])[nH]n1,[NH-]C(=O)c1cc([N+](=O)[O-])[nH]n1,79.0
CC(=O)OCOC(=O)c1cccc(C([O])=O)c1,CC(=O)OCOC(=O)c1cccc(C(=O)[O-])c1,89.1
NC(=O)C1=N[N]C([N+](=O)[O-])=C1,NC(=O)c1cc([N+](=O)[O-])[n-]n1,104.7

* * *

Bond dissociation enthalpy by substituent (calculated, gas phase, 298.15 K, ±0.5 kcal/mol)

{"substituent": "H", "molecule": "CC(=O)NCB(O)O", "product": "CC(=O)[N]CB(O)O + [H]", "bond_dissociation_enthalpy_kcal_per_mol": 104.6}
{"substituent": "methylthio", "molecule": "CSCC(=O)NCB(O)O", "product": "CSCC(=O)[N]CB(O)O + [H]", "bond_dissociation_enthalpy_kcal_per_mol": 106.4}
{"substituent": "propargyl", "molecule": "C#CCCC(=O)NCB(O)O", "product": "C#CCCC(=O)[N]CB(O)O + [H]", "bond_dissociation_enthalpy_kcal_per_mol": 105.9}
{"substituent": "4-cyanophenyl", "molecule": "N#Cc1ccc(CC(=O)NCB(O)O)cc1", "product": "N#Cc1ccc(CC(=O)[N]CB(O)O)cc1 + [H]", "bond_dissociation_enthalpy_kcal_per_mol": 105.3}
{"substituent": "oxiranyl", "molecule": "O=C(CC1CO1)NCB(O)O", "product": "O=C(CC1CO1)[N]CB(O)O + [H]", "bond_dissociation_enthalpy_kcal_per_mol": 104.7}

{"substituent": "H", "molecule": "CCC[Si](C)(C)C", "product": "CC[CH][Si](C)(C)C + [H]", "bond_dissociation_enthalpy_kcal_per_mol": 97.9}
{"substituent": "hydroxy", "molecule": "C[Si](C)(C)CCCO", "product": "C[Si](C)(C)[CH]CCO + [H]", "bond_dissociation_enthalpy_kcal_per_mol": 97.2}
{"substituent": "methoxymethyl", "molecule": "COCCCC[Si](C)(C)C", "product": "COCCC[CH][Si](C)(C)C + [H]", "bond_dissociation_enthalpy_kcal_per_mol": 96.3}
{"substituent": "propargyl", "molecule": "C#CCCCC[Si](C)(C)C", "product": "C#CCCC[CH][Si](C)(C)C + [H]", "bond_dissociation_enthalpy_kcal_per_mol": 97.3}
{"substituent": "2-oxopropyl", "molecule": "CC(=O)CCCC[Si](C)(C)C", "product": "CC(=O)CCC[CH][Si](C)(C)C + [H]", "bond_dissociation_enthalpy_kcal_per_mol": 97.6}

{"substituent": "hydroxymethyl", "molecule": "O=C(CCO)c1cccc([N+](=O)[O-])c1", "product": "O=C(CCO)c1[c]ccc([N+](=O)[O-])c1 + [H]", "bond_dissociation_enthalpy_kcal_per_mol": 113.2}
{"substituent": "carboxy", "molecule": "O=C(O)CC(=O)c1cccc([N+](=O)[O-])c1", "product": "O=C(O)CC(=O)c1[c]ccc([N+](=O)[O-])c1 + [H]", "bond_dissociation_enthalpy_kcal_per_mol": 113.2}
{"substituent": "phenyl", "molecule": "O=C(Cc1ccccc1)c1cccc([N+](=O)[O-])c1", "product": "O=C(Cc1ccccc1)c1[c]ccc([N+](=O)[O-])c1 + [H]", "bond_dissociation_enthalpy_kcal_per_mol": 113.1}
{"substituent": "dimethylamino", "molecule": "CN(C)CC(=O)c1cccc([N+](=O)[O-])c1", "product": "CN(C)CC(=O)c1[c]ccc([N+](=O)[O-])c1 + [H]", "bond_dissociation_enthalpy_kcal_per_mol": 112.6}
{"substituent": "mercapto", "molecule": "O=C(CS)c1cccc([N+](=O)[O-])c1", "product": "O=C(CS)c1[c]ccc([N+](=O)[O-])c1 + [H]", "bond_dissociation_enthalpy_kcal_per_mol": 112.7}

* * *

## Deprotonation enthalpies, calculated (isolated molecules, 298.15 K, ±1.9 kJ/mol)

### O=S(=O)(CO)NCCl
>>>

**Task**
Which lines further up have "CC1" in them? List them unchanged.

**Answer**
O=C(CC1C[N]NC1)C1(CO)CCCS1,O=C(CC1C[N-]NC1)C1(CO)CCCS1,8.4
[O]CC1(C(=O)CC2CNNC2)CCCS1,O=C(CC1CNNC1)C1(C[O-])CCCS1,65.1
{"substituent": "oxiranyl", "molecule": "O=C(CC1CO1)NCB(O)O", "product": "O=C(CC1CO1)[N]CB(O)O + [H]", "bond_dissociation_enthalpy_kcal_per_mol": 104.7}

Staying Legal: Another Failed FAA Safety Program

Sept. 5, 2014

The Inspector General of the Department of Transportation has recently published, without fanfare, its report stating that the ATOS safety program started in 1998 has failed in its effort to implement a comprehensive safety and inspection process within the major Part 121 air carriers in our country. The report states, among other things, that FAA inspectors failed to complete more than 200 key inspections on time.

Now, one must recall that this ATOS system was introduced in 1998 as the safety system to end all safety systems. ATOS was designed to be a systematic approach to aircraft maintenance and safety. It was comprised of  96 elements, categorized as high, medium, or low in criticality. The high elements were supposed to be assessed twice a year, medium elements once a year, and low element items every three years … simple enough, but it was necessary to access the data through something called ACAT, the Air Carrier Assessment Tool, which was a system set up for the inspectors to periodically reassess all of the elements to see how safety risks were being handled and where the high risk areas were. Unfortunately, the system has never worked the way it was designed. The inspectors could not use it effectively, and the air carriers were mired in paperwork, and they still are, to get anything like a system safety approach. Well what else is new?

Final DOT audit report

On Dec. 18, 2010, DOT released its final audit report on ATOS effectiveness and in essence concluded it is a failure. It said:

1. The FAA did not perform timely ATOS inspections of policies and procedures for the air carriers’ most critical maintenance systems;

2. FAA inspectors did not effectively assess whether critical maintenance systems were performing as intended;

3. The FAA finally completed including all Part 121 air carriers in ATOS in 2007, almost 10 years after initiation, but effective implementation of ATOS was hindered due to inspectors’ frustrations with adapting ATOS principles to smaller air carrier operations, citing problems with redundant inspection checklist questions, air carrier staffing limitations, and insufficient data to support the ATOS “data driven” approach.

Although the IG is highly critical of the FAA’s approach and the work of the inspectors in the report, it goes on to say that the FAA is hindered in its ability to effectively target inspector resources to the areas of greatest need. But, DOT will make recommendations to the FAA to improve its data, training, and risk assessment processes for ATOS, in an attempt to salvage something out of it.

Further observations by the IG

The most important items of concern include adherence to airworthiness directives (ADs), which are mandated by federal law, and major repairs and alterations. Inspectors have admitted that inspections regarding ADs for example, considered to be of high criticality, had not in fact taken place over a passage of some five to seven years! Most of us in this business consider ADs of significant importance to require almost immediate attention to determine risk and then perhaps request delays in completion.

FAA inspectors in some cases stated that they missed inspection intervals (for airworthiness directives) due to confusion over the FAA’s guidance on when ATOS design assessments should be completed. Even after the confusion was supposed to have been cleared up, inspections were still not completed on time. The FAA even reduced the number of maintenance program inspections and this still did not allow inspectors the time to comply with the inspection intervals. Most observers consider ADs immediate attention items. (Unlike other mandates these are required by federal law and failure to complete them could be considered a crime. If FAA inspectors were proved complicit in avoiding completion of ADs on time, they could be considered co-conspirators in such cases.)

If such failures had occurred in private industry, heads would roll big time. Indeed, you may recall the Southwest and American Airlines recent past failures to complete certain required maintenance items, revealed by whistleblowers. Some FAA inspectors’ heads did roll within those companies. However, there was no evidence of government employee heads rolling. In some cases the most we saw was employee transfers to other locations, in order to hush up well-deserved criticism.

Other safety programs: Self-disclosures: AC 00-58

Voluntary disclosure of aviation safety discrepancies in airline operations are covered under AC 00-58. This safety program was instituted by the FAA to aid in detecting failures of airline maintenance to find and disclose errors. It is designed to encourage self-disclosure in return for immunity in some but not all cases. The key element is that the safety errors must be disclosed before the FAA detects the errors, in order to provide immunity.

In the airline cases described however, errors were disclosed after the FAA found them. In these cases the AC calls for sanctions, which were not imposed. This disclosure program for the most part receives no followup, as required in the AC, and can also be considered by many as another failure for this and other significant reasons, including airline privacy.
ASAP: AC 120-66

The aviation safety action program (ASAP) was designed to collect safety information by data collection of otherwise unobtainable information. It was designed as a voluntary program. The reason that this program met so much opposition is that it required the collection of otherwise proprietary maintenance performance information and made it available to FAA examiners and maybe other airline competitors. It became so controversial that some airlines opted out and refused to participate. With some additional guarantee of privacy some have re-joined but the doubt always remains as to who will have access to this proprietary information. Yet another failure?

For example, after the 1995 American Airlines crash in Cali, Colombia, AAL refused to disclose internal safety information to litigants in the discovery phase of the cases that had been filed to recover damages. American argued that without firm guarantees that such data be protected from disclosure to lawyers and others, all air carriers will think twice about participating in such programs as ASAP. This argument will continue to be a serious impediment to the collection of safety data by the FAA. There is no law that says airlines have to divulge their private information through the FAA in this manner.

The FAA has agreed to include such aviation self-critical data analysis in the overall protections contained in the air carrier voluntary disclosure program (AC 00-58). This program protects records submitted to the FAA by airlines from Freedom of Information Act (FOIA) requests. The FAA recognizes that such disclosures would interfere with the FAA’s ability to collect such information in the future and therefore impact aviation safety efforts. However, courts have gone both ways on this issue when the self-critical analysis privilege is raised in defense of refusals to provide information in litigation.

CASP: FAR 121.373

The continuous analysis and surveillance program (CASP) has been around for a long time and requires airlines to manage and run a program that contains monthly maintenance meetings that cover every aspect of the maintenance and operations facets of the airline.

The FAR states: “Each certificate holder shall establish and maintain a system for the continuing analysis and surveillance of the performance and effectiveness of its inspection program and the program covering other maintenance, preventive maintenance, and alterations and for the correction of any deficiency in those programs …”

By itself, this is no small task. It requires a department or group of people to daily track maintenance effectiveness, discrepancies, and inspection programs and prepare a regular monthly report for submission to management and FAA inspectors. At a regular meeting all department heads are supposed to join together and review the total collected data and discuss the various ways to meet any problems and schedules.

This mandated safety program is probably the single most successful one of all and it has been spelled out in the FAR for many years. FAA inspectors are encouraged to attend the meeting and review and discuss the monthly report prepared by the CASP staff at the airline.

Other safety reporting requirements

All Part 121 and 135 certificate holders have numerous other safety reporting requirements that include among others: mechanical interruption reports, mechancial reliability reports, service difficulty reports, and NTSB accident reports.These are just some of the reporting requirements for air carriers, but the point is that with all of the above safety systems that seem to be partially or totally flawed, do we need any more?

Stephen P. Prentice is an attorney whose practice involves FAA-NTSB issues. He has an Airframe and Powerplant certificate and is an ATP rated pilot. He is a USAF veteran. Send comments to [email protected].

About the Author

Stephen P. Prentice

Stephen P. Prentice is an attorney with an Airframe and Powerplant certificate, is an ATP rated pilot, and is a USAF veteran. E-mail: [email protected].